What if Germany Never United?
What if the Pope United Italy?
What if Prussia Never Rose
3 ай бұрын
Possible History is Garbage
3 ай бұрын
What if the US Annexed Mexico
Why Virginia Makes No Sense
5 ай бұрын
What if the Persian Empire Survived
@remmymafia3889 10 сағат бұрын
I'd say the last Presidential election ('2020) can't be touched in respect to being one that was 'stolen'.
@kaiserfranzjoseph9311 14 сағат бұрын
A possible alternative to this scenario would be Russia and the Ottomans joining on the Austrian side, makeing it a much longer and closer war, maybe even dragging it out to a point where it has simmilar aftereffects to our worlds WW1. This would be archived quite easily through Britian fearing a stronger Germany and Russia will kill the balance of power on the continent and the Ottomans simpy seeing Russia as too big of a threat to their existance and singing some kind of treaty with austria in the early stages of the war
@RS3isRealscape 14 сағат бұрын
what if Mama Cass shared her ham sandwich with Karen Carpenter they would both still be alive
@RS3isRealscape 14 сағат бұрын
there was that election in 2000 you know where Gore WON but Supreme Court said NOPE!
@Tianlangyang 16 сағат бұрын
As a Chinese, if this China coming true. China probably stand on Germany side to fight with Soviet Union during WW2, instand stand on US side. If the united China happen in 1930 ~1940. Sino Russia conflict would be huge.
@buttgereit6562 19 сағат бұрын
The disintegration of the Hungarian kingdom due to the Russians is unlikely, because the Croats and Slovenes hated them then and this has not changed to this day. The secession of the Slovaks is also unlikely without the Czechs. A unified Hungarian republic could have fought the Romanians and the Serbs. At that time, both the Romanian and Serbian states were weak and underdeveloped. They would not have been able to meaningfully support independence. Not to mention that if Hungary is a republic, minorities are also represented in the leadership, so there is less reason for rebellion. Croatia was largely independent anyway. What is an interesting question is whether the first world war would have broken out and, if so, whether Hungary, Serbia and Romania would have participated in it. In real life, the Hungarians didn't want to go to war with the Serbs, and the Romanians wouldn't have had a reason to.
@naishabatchu 23 сағат бұрын
This video was posted on April Fools Day😅
@JimDandy-rn4vd Күн бұрын
• Joe Biden, 2019: “I absolutely” agree that Trump is an “illegitimate president.” • Hillary Clinton, 2019: The election was “stolen.” • Jimmy Carter, 2019: “Trump didn’t actually win the election in 2016. He lost the election and was put into office because the Russians interference on his behalf.” • Kamala Harris, 2019: “Absolutely right” that Trump “didn’t really win.” • Karine Jean-Pierre, 2016: It was a “stolen election.” • Jerry Nadler, 2017: It was a “tainted” and “illegitimate” election. • Stacey Abrams, 2019: “We won!” • Cory Booker, 2018: “Stacey Abrams’ election is being stolen from her.” • Sherrod Brown, 2018: “They stole it. It’s clear.” • Hillary Clinton, 2018: “If she had a fair election, she already would have won.” • Kamala Harris, 2019: “Without voter suppression, Stacey Abrams would be the governor of Georgia; Andrew Gillum is the governor of Florida.” • Karine Jean-Pierre, 2020: “Brian Kemp stole the gubernatorial election.” • Terry McAuliffe, 2021: Abrams would have been governor “had the governor of Georgia not disenfranchised 1.4 million Georgia voters.” When Democrats get crushed this November, will they accept the results as legitimate? I wouldn’t count on it.
@ChikyuuKun Күн бұрын
I imagine if China does turn democratic and went through rapid industrialization and economic growth during 80's (like the modern day Taiwan) then they would easily surpass USA and Europe earlier, however instead of the west being threatened by China's growth, they will be more at ease since they have an ally in the east to counter the Soviets or its potential ally India. A democratic China would result in Korea being under Seoul's government and Vietnam would be unified under democratic rule, Philippines would instead move closer to China instead of USA. They will easily reach a higher GDP and GDP per capita, and Southeast Asian nations will be under China's influence and would heavily rely on them for trade (pretty much like with the current day China). We could see an Asian version of EU happening in this timeline with a much more friendlier and democratic China and free trade between East and SEA.
@roamer38 Күн бұрын
So protect slavery with a Constitutional Amendment and everyone lives happily ever after . Your idea makes me appreciate Lincoln and Sherman even more
@AkbarAli-bs4eq Күн бұрын
The conclusion of “the nation would be more united” only makes sense if black lives don’t matter and black people are excluded from being counted as part of the “nation”
@zxvadcsfbh Күн бұрын
"alternate history is being abused by many people who don't care about offering perspective, but rather, only care about entertainment" Brother, AltHis IS entertainment.
@zxvadcsfbh Күн бұрын
Jesus Christ, this channel is like WhatIfAltHist after a second sanding with an even finer grain of paper. This brain is SMOOTH. But hey, you gotta intentionally misrepresent shit for those sweet culture war outrage bait clicks!
@Alkusanat Күн бұрын
Don't try to make him llok like a good person! Salazar was fascist or rather as close to one as one can be... he idolized Mussolini and even had his portrait on his desk, had friendly connections to Franco's Spain, with Mussolini's Italy (from who he brought fascist architecture to Portugal by recruiting Mussolini's architects to the country) and Hitler's Germany since he considered them to be too pagan for his taste but even so he borrowed a lot from their ideals. He implemented christian corporatism which was heavily related to Mussolini's ideals and his government was a combination of authoritarian nationalist, conservative and anti-liberal tendencies. And by the way.,.. as for the higher literacy you mentioned, he just raised the compulsory education from the 3rd to the 4th grade... nothing more. The finances did become better at first by making everyone except the already wealthy families, as poor as possible, and under the thumb of the catholic church who were his biggest allies... And when we entered the colonial war the he and Marcelo extended as much as possible, all that extra wealth was spent in a war only they still wanted to keep going for 13 years... thousands of young men were forcedly conscripted and if the attempted to escape or showed any signs of leaning left, they would be sento to the front lines, forced to work in the offices of PIDE (the state police that dealt with any political dissention by arresting, torturing and killing and even trained Gestapo officers in Portugal during 1930's) or sent to the state ran concentration camp of Tarrafal, in Cape Verde. So, he might not have been exactly like the other fascist governments, but he behaved like one in so many aspects. So many killed, tortured and forced into exile. It was the military and the Portuguese people, who ended the regime he created and since then we became a much more modern country in a democracy, with all the good and all the bad that it caries with it, but at least we are free of 48 years of terror!
@0011peace Күн бұрын
Since both adams are father and sun ofcourse he was related to both . That wasn't even nesacary to da say. That is like saying Jeb Busgh is related to both Bushes
@EnclaveApex 2 күн бұрын
The funniest part about this is that it was LINCOLN who co-authored the Corwin amendment which would've enshrined slavery. Razorfist has a great video going over this and more.
@dennislynn2955 2 күн бұрын
It also happened in the 2020 election, and no one will ever be able to tell me any different!
@Hitler-Avatara 2 күн бұрын
Can you make the next video about what if the fascist toppled the government in the years of lead
@CZPC 3 күн бұрын
@ivanbarbosa81 4 күн бұрын
[a table of results, not part of this article]
Relaxed crystal structure (computed, from a machine-learned potential, ±0.03 eV/atom)

LiMnSnO4
Space group Imma (No. 74), 28 atoms in the conventional cell
Cell: a = 5.775 Å, b = 6.119 Å, c = 8.975 Å
Li ×4 at 0.5000 0.7500 0.3677
Mn ×4 at 0.7500 0.2500 0.2500
Sn ×4 at 0.0000 0.5000 0.5000
O ×8 at 0.7651 0.7500 0.5007
O ×8 at 0.0000 0.5368 0.7330
Volume 79.3 Å³ per formula unit, formation energy -2.079 eV/atom


Relaxed crystal structures

Na2AlGe7O16
Space group P1 (No. 1), 26 atoms in the conventional cell
Cell: a = 7.402 Å, b = 7.864 Å, c = 7.891 Å, α = 115.98 °, β = 100.29 °, γ = 107.06 °
Na ×1 at 0.1328 0.2618 0.2493; neighbours 6 O at 2.33–2.97 Å
Na ×1 at 0.8756 0.7424 0.7436; neighbours 5 O at 2.33–2.62 Å
Al ×1 at 0.2052 0.1608 0.8447; neighbours 4 O at 1.72–1.76 Å
Ge ×1 at 0.3099 0.7878 0.5734; neighbours 4 O at 1.71–1.76 Å
Ge ×1 at 0.6853 0.2098 0.4275; neighbours 4 O at 1.75–1.77 Å
Ge ×1 at 0.3557 0.5504 0.7938; neighbours 4 O at 1.70–1.77 Å
Ge ×1 at 0.6363 0.4412 0.2011; neighbours 4 O at 1.72–1.77 Å
Ge ×1 at 0.7804 0.8223 0.1494; neighbours 4 O at 1.75 Å
Ge ×1 at 0.2356 0.8260 0.1921; neighbours 4 O at 1.73–1.77 Å
Ge ×1 at 0.7762 0.1816 0.8210; neighbours 4 O at 1.73–1.76 Å
O ×1 at 0.2680 0.7060 0.9636; neighbours 2 Ge at 1.73–1.75 Å
O ×1 at 0.7710 0.3687 0.0425; neighbours 2 Ge at 1.74 Å
O ×1 at 0.1717 0.9039 0.6950; neighbours 1 Ge at 1.71 Å, 1 Al at 1.75 Å, 1 Na at 2.38 Å
O ×1 at 0.7929 0.0775 0.2610; neighbours 2 Ge at 1.76 Å, 1 Na at 2.55 Å
O ×1 at 0.3805 0.2882 0.0903; neighbours 1 Ge at 1.72 Å, 1 Al at 1.76 Å, 1 Na at 2.41 Å
O ×1 at 0.6236 0.6716 0.8918; neighbours 2 Ge at 1.77 Å, 1 Na at 2.43 Å
O ×1 at 0.2760 0.5560 0.5732; neighbours 2 Ge at 1.76 Å, 1 Na at 2.33 Å
O ×1 at 0.7305 0.4415 0.4234; neighbours 2 Ge at 1.77 Å, 1 Na at 2.33 Å
O ×1 at 0.2645 0.2951 0.7241; neighbours 1 Ge at 1.70 Å, 1 Al at 1.72 Å
O ×1 at 0.7030 0.7082 0.2864; neighbours 2 Ge at 1.75–1.77 Å
O ×1 at 0.4253 0.0784 0.3625; neighbours 2 Ge at 1.75 Å
O ×1 at 0.5700 0.9391 0.6829; neighbours 2 Ge at 1.74 Å
O ×1 at 0.2169 0.6825 0.3111; neighbours 2 Ge at 1.75 Å, 1 Na at 2.97 Å
O ×1 at 0.8149 0.3009 0.6792; neighbours 2 Ge at 1.75 Å
O ×1 at 0.9767 0.1260 0.8895; neighbours 1 Ge at 1.73 Å, 1 Al at 1.76 Å, 2 Na at 2.45–2.51 Å
O ×1 at 0.0213 0.8724 0.1275; neighbours 2 Ge at 1.77 Å, 2 Na at 2.58–2.62 Å
Volume 368.7 Å³ per formula unit, formation energy -2.057 eV/atom

Eu5Ta4O15
Space group P-3m1 (No. 164), 24 atoms in the conventional cell
Cell: a = 5.628 Å, c = 11.443 Å
Eu ×1 at 0.0000 0.0000 0.0000; neighbours 12 O at 2.73–2.81 Å
Eu ×2 at 0.6667 0.3333 0.2220; neighbours 12 O at 2.52–3.02 Å
Eu ×2 at 0.6667 0.3333 0.5616; neighbours 12 O at 2.51–3.25 Å
Ta ×2 at 0.6667 0.3333 0.8951; neighbours 6 O at 1.93–2.02 Å
Ta ×2 at 0.0000 0.0000 0.6813; neighbours 6 O at 1.86–2.15 Å
O ×3 at 0.5000 0.0000 0.0000; neighbours 2 Ta at 2.02 Å, 4 Eu at 2.81–3.02 Å
O ×6 at 0.3287 0.1644 0.8065; neighbours 2 Ta at 1.93–2.15 Å, 4 Eu at 2.73–3.25 Å
O ×6 at 0.3399 0.1700 0.3921; neighbours 1 Ta at 1.86 Å, 4 Eu at 2.51–2.86 Å
Volume 313.9 Å³ per formula unit, formation energy -3.338 eV/atom
Same arrangement of atoms: Sr5Nb4O15, Ba5Ta4O15, Sr5Ta4O15
He had a death worthy of a dictator.Fell from a chair 🪑.So ironic
@ChrisFollowsChrist 4 күн бұрын
We can only wish
@ThemedHistory 4 күн бұрын
whomp whomp
@RealThatOneGuyInTheBack 4 күн бұрын
whomp whomp
@SerbianGuyAntiOgism 4 күн бұрын
I bet real reason is bc brotha is jealous of PH for having 80K more subs than him
@youtubezcy 4 күн бұрын
The Confederacy wasn't legitimate even in the South. They had murdered and fought their way into power. The events in Kansas spreading to more states more likely would have sparked the war just later than any lost cause illusion of peace.
@historyprofessor1985 5 күн бұрын
Great video, but I disagree with certain aspects of this alternative history. FIRST, assuming McClellan had pulled a victory out of his hat in 1864, he wouldn't have been inaugurated until March 1865. That said, the union war effort would have continued as it did with Lincoln still at the helm (in spite of being a lame duck) and the South would have continued to die on the vine at the hand of union forces. By the time Little Mac became President, negotiations would have been pointless as the North would have been at the brink of victory, and McClellan, as a "War Democrat" would not likely have been inclined to seek peace while virtually at the finish line. Therefore, I still see the war ending at its normal timetable in April 1865 with the surrender at Appomattox. The 13th Amendment ABOLISHING SLAVERY would still have passed both houses of Congress by January 1865 and sent to the states for ratification as Lincoln (as in real life) would have ensured these things occurred before he left office in March. SECOND where I see a McClellan victory making the most difference is with the PEACE afterwards. With a President McClellan, believe it or not, I can see LINCOLN'S desire for a quick and drama-free restoration of the union taking place. Like Andrew Johnson, I can see McClellan moving rapidly to pardon Southerners who would take a simple loyalty oath to the union and subsequently have their rights of citizenship restored. With slavery decimated in all of the former Confederate states, it would be asinine to even think of letting these states restore the "peculiar institution", not to mention be a huge affront to the 600k+ people who had died from 1861-65 to extinguish it from America. The 13th Amendment still gets ratified, though perhaps not as quickly with McClellan as President. I still argue that it would have been ratified by the required 26/38 states no later than early 1866, not much different than the original timeline in December 1865. I can still see the Radical Republicans seeking to not only enforce the abolition of slavery, but also protect the civil rights of southern blacks in this period. Like with Andrew Johnson, we may have seen some resistance from McClellan, but as a Northerner with greater political skills, McClellan would have likely not be AS RESISTANT. He would likely have worked out a deal of sorts with the Radicals (especially after 1866) in order to avoid angering them too much, getting his vetoes overriden, and risking impeachment. Whether he would have signed the Civil Rights Act of 1866 into law is a huge question, and a veto as with Johnson would have certainly still led to the enactment of the 14th Amendment for ratification by the states. Though he may not have supported a military occupation of the south, he would not have done very much to oppose and undermine this. There are likely many other aspects of Reconstruction where he and the Radical Republican controlled Congress would likely have disagreed, but again, I do not see him being as confrontational with them as was Andrew Johnson (fighting was not Little Mac's strong point). With a 1865-1869 McClellan term, the biggest difference I can see from Johnson is no impeachment. Ultimately, the Radicals would have their way, and McClellan, though an able President would not likely remain in office for more than one term, being viewed as too conservative by Republicans and too lenient by Democrats. My timeline has him either not-running for re-election in 1868 or being dumped by the Democrats for a more conservative candidate. In either case, I still have Ulysses S. Grant winning the Presidency in 1868 and the normal timeline of events taking place as in reality.
@bo.b.123 5 күн бұрын
Love it. I couldn't agree more. Except I doubt the protection of slavery would have ended the war, as it wasn't even the reason it began (Emanc Proc wasn't brought up until 1863). But regardless of whether the South was able to seceed or was kept in the Union, slavery would have been phased out through industrialization and technological advancements within agriculture i.e. the single-piston assistance mechanism,the tractor, hay bailer, combine, etc.
@-newuser-707 5 күн бұрын
They'd look different to the thumbnails.
@Phono-fun 6 күн бұрын
I think you missed a key point... If McClellan won, he would have reintegrated the south, but allow gradual emancipation. And under the most famous federal gradual emancipation plan for the states (Henry Clay's) didn't have slavery being abolished in every state until the 1920s.
@Arturglj 6 күн бұрын
Lol someone trying to be relevant be like:
@bomat761 6 күн бұрын
The war wasn’t over after Lee surrendered at Appomattox, only mostly over. It was 16 months after Appomattox that the war was declared over.
@bomat761 6 күн бұрын
We would all be speaking with a twang.
@greenman5555 6 күн бұрын
Sic Semper Tyrannis
@user-pp2bg1eb9f 6 күн бұрын
Live in your looser what if world where you worship slavery.
@HimMrM 6 күн бұрын
Based this uploaded is a donkey
@joeyblaze2509 6 күн бұрын
If Wilson lost we woulve entered WW1 sooner. That saves Russia because their provisional government oversees a victory which delegitemizes Lenins revolution and gives America more of a say in who gets the blame in the war which would mean the treaty would be less severe on Germany. And if they dont have to pay that massive fine and they manage to be stable thatd mean theres no call for radicalization in Germany. So in total, no Soviet Union, no WW2, no cold war and by proxy no destructive proxy wars which would mean no Afghanistan invasion by any superpower which means no terrorism abroad. If a time machine is ever invented im gunnin for him.
@rmar127 7 күн бұрын
If Germany had refused to sign the treaty of Versailles, there would have been a bunch of threats and counter threats being thrown about the place, but eventually US and Britain would have persuaded France into accepting a less severe version of the treaty. One where perhaps in exchange for loans from the USA, France makes less demands on Germany to make reparations. This in turn helps to stabilize Germanys economy and thi=us staving off the rise of socialism within the country. I feel that there is no way a more democratic and economically stable Germany would have entered into secret negotiations with Russia to attack Poland.
@kensweetser6901 7 күн бұрын
Ballot box stuffing is how biden won
@user-lu9dz8om3j 7 күн бұрын
The old folks were right again, dammit!! History does indeed repeat itself!! The hamster on the wheel effect. ☕☕☕😎🇺🇸
@user-ks6fl9eu2m 7 күн бұрын
and the 2024 election!!!!!!!!!!!!!!!!!!!
@funnyyoutubeman4814 7 күн бұрын
i tried to scroll down to find 1 comment siding with Josh and gave up after like a little over 5 minutes of scrolling, i find that fact incredibly funny
@bitemenow609 7 күн бұрын
OH NO it was the most pristine election in history,
@justinlybbert3467 7 күн бұрын
If Lincoln lost nothing would have changed. The confederate army was totally crushed by March 20th 1865. There is no way George McClellan would have let them succeed from the union.
@mehmeh1234 7 күн бұрын
Italy and Greece
@alexius23 7 күн бұрын
In 1860 the vast majority of people in the North were NOT in favor of Abolition. They were United against the expansion of slavery to the Western lands.
@gregmoore5740 8 күн бұрын
I was hoping to hear more about the survival of Lincoln and his impact on politics in the latter part of the 19th century.
@Shaughn-pk3pe 8 күн бұрын
If Lincoln lost in 1864 Presidential elections he wouldn't be assassinated in 1865 and would lived longer
@mattvance485 8 күн бұрын
Sounds like 2020.
@earth2006 8 күн бұрын
Most important thing. Lincoln may have lived longer.
@user-cd8xb4oh8d 8 күн бұрын
Extra decades of slavery “somehow” makes the South less racist is a weird take. This would not happen. Plus by 1864 there had been so many dead on both sides in the war that resentment alone would make peaceful reintegration difficult if not nearly impossible. Getting the slavery is constitutionally protected amendment would not have been able to pass.
@Riley095 8 күн бұрын
Fredda is a European communist in a echo chamber